Count the lines further down that hold "NaAlH4".

/*
## Relaxed crystal structures (computed, from a machine-learned potential, ±5 kJ/mol per atom)

CeRe4Si2
Space group Cmmm (No. 65), 14 atoms in the conventional cell
Cell: a = 4.114 Å, b = 13.938 Å, c = 4.064 Å
Ce ×2 at 0.0000 0.5000 0.0000; neighbours 8 Si at 3.14 Å, 10 Re at 3.31–4.26 Å, 4 Ce at 4.06–4.11 Å
Re ×4 at 0.0000 0.3123 0.5000; neighbours 3 Si at 2.48–3.13 Å, 8 Re at 2.61–2.89 Å, 2 Ce at 3.31 Å
Re ×4 at 0.0000 0.1946 0.0000; neighbours 2 Si at 2.52 Å, 8 Re at 2.57–2.89 Å, 3 Ce at 3.40–4.26 Å
Si ×4 at 0.0000 0.0877 0.5000; neighbours 1 Si at 2.45 Å, 5 Re at 2.48–3.13 Å, 4 Ce at 3.14 Å
Volume 116.5 Å³ per formula unit, formation energy −311 kJ/mol

Ba2Cu3Pb2YO8
Space group P2/m (No. 10), 16 atoms in the conventional cell
Cell: a = 3.871 Å, b = 3.829 Å, c = 16.158 Å, β = 90.61 °
Ba ×2 at 0.5125 0.0000 0.7225; neighbours 9 O at 2.72–2.92 Å
Y ×1 at 0.5000 0.0000 0.5000; neighbours 8 O at 2.39 Å
Cu ×2 at 0.0049 0.5000 0.6000; neighbours 4 O at 1.92–1.95 Å
Cu ×1 at 0.5000 0.0000 0.0000; neighbours 2 O at 1.85 Å
Pb ×2 at 0.9961 0.5000 0.8896; neighbours 5 O at 2.16–3.08 Å
O ×2 at 0.0128 0.5000 0.7563; neighbours 1 Pb at 2.16 Å, 4 Ba at 2.77 Å
O ×2 at 0.6185 0.0000 0.8893; neighbours 1 Cu at 1.85 Å, 4 Pb at 2.41–3.08 Å, 1 Ba at 2.72 Å
O ×2 at 0.0040 0.0000 0.5877; neighbours 2 Cu at 1.92 Å, 2 Y at 2.40 Å, 2 Ba at 2.91 Å
O ×2 at 0.4956 0.5000 0.4117; neighbours 2 Cu at 1.94 Å, 2 Y at 2.39 Å, 2 Ba at 2.89 Å
Volume 239.5 Å³ per formula unit, formation energy −3011 kJ/mol

NaAlH4
Space group I4_1/a (No. 88), 24 atoms in the conventional cell, origin choice 2
Cell: a = 4.935 Å, c = 10.989 Å
Na ×4 at 0.5000 0.7500 0.1250; neighbours 8 H at 2.37 Å
Al ×4 at 0.0000 0.2500 0.1250; neighbours 4 H at 1.62 Å
H ×16 at 0.8600 0.5129 0.7942; neighbours 1 Al at 1.62 Å, 2 Na at 2.37 Å
Volume 66.9 Å³ per formula unit, formation energy −122 kJ/mol

* * *

## Relaxed crystal structures (±0.03 eV per atom)

Li4Co2MnO7
Space group C2 (No. 5), 56 atoms in the conventional cell
Cell: a = 4.843 Å, b = 19.792 Å, c = 4.944 Å, β = 108.57 °
Li ×2 at 0.5000 0.4274 0.0000; neighbours 6 O at 2.05–2.08 Å
Li ×2 at 0.0000 0.3541 0.0000; neighbours 6 O at 1.96–2.16 Å
Li ×2 at 0.5000 0.2756 0.0000; neighbours 6 O at 1.99–2.26 Å
Li ×2 at 0.0000 0.2101 0.0000; neighbours 6 O at 1.96–2.22 Å
Li ×2 at 0.5000 0.1494 0.0000; neighbours 6 O at 2.05–2.21 Å
Li ×2 at 0.0000 0.0787 0.0000; neighbours 6 O at 1.92–2.21 Å
Li ×2 at 0.5000 0.0029 0.0000; neighbours 6 O at 2.04–2.11 Å
Li ×2 at 0.5000 0.2109 0.5000; neighbours 6 O at 1.97–2.09 Å
Mn ×2 at 0.0000 0.0019 0.5000; neighbours 6 O at 1.88–1.93 Å
Mn ×2 at 0.5000 0.3535 0.5000; neighbours 6 O at 1.82–2.01 Å
Co ×2 at 0.0000 0.4287 0.5000; neighbours 6 O at 1.91 Å
Co ×2 at 0.0000 0.2847 0.5000; neighbours 6 O at 1.88–1.97 Å
Co ×2 at 0.0000 0.1445 0.5000; neighbours 6 O at 1.89–1.98 Å
Co ×2 at 0.5000 0.0728 0.5000; neighbours 6 O at 1.87–1.98 Å
O ×4 at 0.2434 0.4986 0.7206; neighbours 1 Mn at 1.90 Å, 2 Co at 1.92–1.98 Å, 3 Li at 2.08–2.21 Å
O ×4 at 0.7390 0.4304 0.7215; neighbours 1 Co at 1.92 Å, 2 Mn at 1.93–2.01 Å, 3 Li at 2.06–2.16 Å
O ×4 at 0.2417 0.3588 0.7197; neighbours 1 Mn at 1.90 Å, 2 Co at 1.91–1.97 Å, 3 Li at 2.05–2.26 Å
O ×4 at 0.7430 0.2917 0.7268; neighbours 1 Mn at 1.82 Å, 1 Co at 1.93 Å, 4 Li at 1.96–2.22 Å
O ×4 at 0.2180 0.2150 0.7272; neighbours 2 Co at 1.88 Å, 4 Li at 1.96–2.05 Å
O ×4 at 0.7450 0.1381 0.7258; neighbours 2 Co at 1.87–1.91 Å, 4 Li at 1.92–2.08 Å
*/

1